**Request**
Copy the lines further down exactly.

**Material**
<<<
Crystal structure (computed, ±0.03 eV/atom)

### ZnCrO4
Space group Cmcm (No. 63), 24 atoms in the conventional cell
Cell: a = 5.496 Å, b = 8.366 Å, c = 6.253 Å
Zn ×4 at 0.0000 0.0000 0.5000; neighbours 6 O at 2.07–2.11 Å
Cr ×4 at 0.0000 0.3622 0.7500; neighbours 4 O at 1.61–1.70 Å
O ×8 at 0.7457 0.5226 0.2500; neighbours 1 Cr at 1.70 Å, 2 Zn at 2.07 Å
O ×8 at 0.0000 0.7490 0.0394; neighbours 1 Cr at 1.61 Å, 1 Zn at 2.11 Å
Volume 71.9 Å³ per formula unit, formation energy -1.713 eV/atom

Crystal structures (±3 kJ/mol per atom)

ZnCrO4
Space group C2/m (No. 12), 48 atoms in the conventional cell
Cell: a = 9.956 Å, b = 9.146 Å, c = 6.736 Å, β = 103.88 °
Zn ×4; neighbours 6 O at 2.03–2.09 Å
Zn ×4; neighbours 6 O at 2.07–2.13 Å
Cr ×4; neighbours 4 O at 1.62–1.76 Å
Cr ×4; neighbours 4 O at 1.62–1.69 Å
O ×4; neighbours 1 Cr at 1.76 Å, 3 Zn at 2.09–2.13 Å
O ×4; neighbours 1 Cr at 1.62 Å, 1 Zn at 2.03 Å
O ×8; neighbours 1 Cr at 1.62 Å, 1 Zn at 2.09 Å
O ×8; neighbours 1 Cr at 1.62 Å, 1 Zn at 2.08 Å
O ×8; neighbours 1 Cr at 1.69 Å, 2 Zn at 2.07–2.09 Å
Volume 74.4 Å³ per formula unit, formation energy -982 kJ/mol

ZnCr2O4
Space group Cmcm (No. 63), 28 atoms in the conventional cell
Cell: a = 2.854 Å, b = 9.444 Å, c = 9.718 Å
Zn ×4; neighbours 6 O at 2.01–2.26 Å
Cr ×8; neighbours 6 O at 1.95–2.02 Å
O ×8; neighbours 3 Cr at 1.97–2.00 Å, 2 Zn at 2.26 Å
O ×4; neighbours 2 Cr at 1.95 Å, 2 Zn at 2.01 Å
O ×4; neighbours 4 Cr at 2.02 Å
Volume 65.5 Å³ per formula unit, formation energy -1441 kJ/mol

ZnCr2O4
Space group P3m1 (No. 156), 42 atoms in the conventional cell
Cell: a = 5.866 Å, c = 14.540 Å
Zn ×1; neighbours 4 O at 1.94–2.03 Å
Zn ×1; neighbours 4 O at 1.94–2.03 Å
Zn ×1; neighbours 6 O at 2.05–2.12 Å
Zn ×1; neighbours 4 O at 1.96 Å
Zn ×1; neighbours 6 O at 2.05–2.13 Å
Zn ×1; neighbours 4 O at 1.96–2.00 Å
Cr ×3; neighbours 6 O at 1.96–2.02 Å
Cr ×3; neighbours 6 O at 1.96–2.02 Å
Cr ×1; neighbours 6 O at 1.97–1.99 Å
Cr ×1; neighbours 4 O at 1.88–1.99 Å
Cr ×3; neighbours 6 O at 1.97–2.00 Å
Cr ×1; neighbours 4 O at 1.89–2.00 Å
O ×3; neighbours 2 Zn at 1.94–2.05 Å, 2 Cr at 1.96 Å
O ×1; neighbours 3 Cr at 1.98 Å, 1 Zn at 2.03 Å
O ×3; neighbours 2 Zn at 1.94–2.05 Å, 2 Cr at 1.96 Å
O ×3; neighbours 3 Cr at 1.88–2.01 Å, 1 Zn at 2.12 Å
O ×1; neighbours 1 Zn at 1.96 Å, 3 Cr at 1.98 Å
O ×1; neighbours 4 Cr at 2.00–2.02 Å
O ×3; neighbours 1 Zn at 1.97 Å, 3 Cr at 1.97–1.99 Å
O ×3; neighbours 1 Zn at 1.96 Å, 3 Cr at 1.97–1.99 Å
O ×1; neighbours 3 Cr at 1.99 Å, 1 Zn at 2.03 Å
O ×1; neighbours 4 Cr at 1.99–2.02 Å
O ×3; neighbours 3 Cr at 1.89–2.00 Å, 1 Zn at 2.13 Å
O ×1; neighbours 3 Cr at 1.98 Å, 1 Zn at 2.00 Å
Volume 72.2 Å³ per formula unit, formation energy -1471 kJ/mol

ZnCr2O5
Space group P2_1/m (No. 11), 16 atoms in the conventional cell
Cell: a = 3.393 Å, b = 11.794 Å, c = 5.233 Å, β = 108.70 °
Zn ×2; neighbours 4 O at 1.97–2.03 Å
Cr ×4; neighbours 5 O at 1.65–2.04 Å
O ×2; neighbours 2 Cr at 1.96 Å, 2 Zn at 2.03 Å
O ×4; neighbours 3 Cr at 1.85–2.04 Å
O ×4; neighbours 1 Cr at 1.65 Å, 1 Zn at 1.97 Å
Volume 99.2 Å³ per formula unit, formation energy -1387 kJ/mol

Zn3Cr2O7
Space group Cmc2_1 (No. 36), 48 atoms in the conventional cell
Cell: a = 18.191 Å, b = 5.070 Å, c = 5.032 Å
Zn ×4; neighbours 4 O at 2.00–2.06 Å
Zn ×8; neighbours 4 O at 1.97–2.01 Å
Cr ×8; neighbours 6 O at 1.85–1.97 Å
O ×8; neighbours 1 Cr at 1.93 Å, 3 Zn at 1.97–2.01 Å
O ×8; neighbours 2 Cr at 1.85–1.97 Å, 1 Zn at 2.00 Å
O ×8; neighbours 2 Cr at 1.85–1.97 Å, 1 Zn at 2.01 Å
>>>

**Reply**
Crystal structure (computed, ±0.03 eV/atom)

### ZnCrO4
Space group Cmcm (No. 63), 24 atoms in the conventional cell
Cell: a = 5.496 Å, b = 8.366 Å, c = 6.253 Å
Zn ×4 at 0.0000 0.0000 0.5000; neighbours 6 O at 2.07–2.11 Å
Cr ×4 at 0.0000 0.3622 0.7500; neighbours 4 O at 1.61–1.70 Å
O ×8 at 0.7457 0.5226 0.2500; neighbours 1 Cr at 1.70 Å, 2 Zn at 2.07 Å
O ×8 at 0.0000 0.7490 0.0394; neighbours 1 Cr at 1.61 Å, 1 Zn at 2.11 Å
Volume 71.9 Å³ per formula unit, formation energy -1.713 eV/atom

Crystal structures (±3 kJ/mol per atom)

ZnCrO4
Space group C2/m (No. 12), 48 atoms in the conventional cell
Cell: a = 9.956 Å, b = 9.146 Å, c = 6.736 Å, β = 103.88 °
Zn ×4; neighbours 6 O at 2.03–2.09 Å
Zn ×4; neighbours 6 O at 2.07–2.13 Å
Cr ×4; neighbours 4 O at 1.62–1.76 Å
Cr ×4; neighbours 4 O at 1.62–1.69 Å
O ×4; neighbours 1 Cr at 1.76 Å, 3 Zn at 2.09–2.13 Å
O ×4; neighbours 1 Cr at 1.62 Å, 1 Zn at 2.03 Å
O ×8; neighbours 1 Cr at 1.62 Å, 1 Zn at 2.09 Å
O ×8; neighbours 1 Cr at 1.62 Å, 1 Zn at 2.08 Å
O ×8; neighbours 1 Cr at 1.69 Å, 2 Zn at 2.07–2.09 Å
Volume 74.4 Å³ per formula unit, formation energy -982 kJ/mol

ZnCr2O4
Space group Cmcm (No. 63), 28 atoms in the conventional cell
Cell: a = 2.854 Å, b = 9.444 Å, c = 9.718 Å
Zn ×4; neighbours 6 O at 2.01–2.26 Å
Cr ×8; neighbours 6 O at 1.95–2.02 Å
O ×8; neighbours 3 Cr at 1.97–2.00 Å, 2 Zn at 2.26 Å
O ×4; neighbours 2 Cr at 1.95 Å, 2 Zn at 2.01 Å
O ×4; neighbours 4 Cr at 2.02 Å
Volume 65.5 Å³ per formula unit, formation energy -1441 kJ/mol

ZnCr2O4
Space group P3m1 (No. 156), 42 atoms in the conventional cell
Cell: a = 5.866 Å, c = 14.540 Å
Zn ×1; neighbours 4 O at 1.94–2.03 Å
Zn ×1; neighbours 4 O at 1.94–2.03 Å
Zn ×1; neighbours 6 O at 2.05–2.12 Å
Zn ×1; neighbours 4 O at 1.96 Å
Zn ×1; neighbours 6 O at 2.05–2.13 Å
Zn ×1; neighbours 4 O at 1.96–2.00 Å
Cr ×3; neighbours 6 O at 1.96–2.02 Å
Cr ×3; neighbours 6 O at 1.96–2.02 Å
Cr ×1; neighbours 6 O at 1.97–1.99 Å
Cr ×1; neighbours 4 O at 1.88–1.99 Å
Cr ×3; neighbours 6 O at 1.97–2.00 Å
Cr ×1; neighbours 4 O at 1.89–2.00 Å
O ×3; neighbours 2 Zn at 1.94–2.05 Å, 2 Cr at 1.96 Å
O ×1; neighbours 3 Cr at 1.98 Å, 1 Zn at 2.03 Å
O ×3; neighbours 2 Zn at 1.94–2.05 Å, 2 Cr at 1.96 Å
O ×3; neighbours 3 Cr at 1.88–2.01 Å, 1 Zn at 2.12 Å
O ×1; neighbours 1 Zn at 1.96 Å, 3 Cr at 1.98 Å
O ×1; neighbours 4 Cr at 2.00–2.02 Å
O ×3; neighbours 1 Zn at 1.97 Å, 3 Cr at 1.97–1.99 Å
O ×3; neighbours 1 Zn at 1.96 Å, 3 Cr at 1.97–1.99 Å
O ×1; neighbours 3 Cr at 1.99 Å, 1 Zn at 2.03 Å
O ×1; neighbours 4 Cr at 1.99–2.02 Å
O ×3; neighbours 3 Cr at 1.89–2.00 Å, 1 Zn at 2.13 Å
O ×1; neighbours 3 Cr at 1.98 Å, 1 Zn at 2.00 Å
Volume 72.2 Å³ per formula unit, formation energy -1471 kJ/mol

ZnCr2O5
Space group P2_1/m (No. 11), 16 atoms in the conventional cell
Cell: a = 3.393 Å, b = 11.794 Å, c = 5.233 Å, β = 108.70 °
Zn ×2; neighbours 4 O at 1.97–2.03 Å
Cr ×4; neighbours 5 O at 1.65–2.04 Å
O ×2; neighbours 2 Cr at 1.96 Å, 2 Zn at 2.03 Å
O ×4; neighbours 3 Cr at 1.85–2.04 Å
O ×4; neighbours 1 Cr at 1.65 Å, 1 Zn at 1.97 Å
Volume 99.2 Å³ per formula unit, formation energy -1387 kJ/mol

Zn3Cr2O7
Space group Cmc2_1 (No. 36), 48 atoms in the conventional cell
Cell: a = 18.191 Å, b = 5.070 Å, c = 5.032 Å
Zn ×4; neighbours 4 O at 2.00–2.06 Å
Zn ×8; neighbours 4 O at 1.97–2.01 Å
Cr ×8; neighbours 6 O at 1.85–1.97 Å
O ×8; neighbours 1 Cr at 1.93 Å, 3 Zn at 1.97–2.01 Å
O ×8; neighbours 2 Cr at 1.85–1.97 Å, 1 Zn at 2.00 Å
O ×8; neighbours 2 Cr at 1.85–1.97 Å, 1 Zn at 2.01 Å